View Full Version : Can’t get past this anxiety

04-02-24, 12:51
I posted a while back because I had been havin lapses of memory and tip of the tongue moments. I have had an awful few months and am just so stressed I can’t relax. I started to google - stupid I know - because I am hungry more than usual and it said excess cortisol caused by stress makes you hungry. I also have dread feeling in the morning, puns and needles, pounding heart etc. anyway I learnt yesterday that one of my dearest friends has died and I can’t stop crying. I’m worried I’m damaging myself because this is just too much on top of the anxiety I already had. Will I ever feel ok again? I am worrying I’m giving myself high blood pressure and just feel awful. Please someone help.

04-02-24, 13:49
I posted a while back because I had been havin lapses of memory and tip of the tongue moments. I have had an awful few months and am just so stressed I can’t relax. I started to google - stupid I know - because I am hungry more than usual and it said excess cortisol caused by stress makes you hungry. I also have dread feeling in the morning, puns and needles, pounding heart etc. anyway I learnt yesterday that one of my dearest friends has died and I can’t stop crying. I’m worried I’m damaging myself because this is just too much on top of the anxiety I already had. Will I ever feel ok again? I am worrying I’m giving myself high blood pressure and just feel awful. Please someone help.

Hi MLK I'm sorry you're feeling anxious and rough at the moment I 100% understand, I have HA too and I'm not doing so great myself, I've had bouts of it on and off for over 20 years.

I also have issues with my memory and the tip of the tongue thing too! I have done for years, I feel it's a mixture of things firstly anxiety/stress but also meds I take for HA.
The issue is that everyone has memory issues to some extent but as HA sufferers we tend to notice these things more as they are uncomfortable and frustrating, we then subconsciously think of it when say in a conversation which then results in us losing our train if thought. When we are really stressed and/or anxious our bodies don't want food because we are in fight or flight mode so when we calm a little we become hungry. All of your morning symptoms are very typical of anxiety I also get them. It's understandable that you are upset about your dear friend passing. You would be surprised how strong your body/mind is! Obviously it's not great to remain stressed for long periods of time but you will get through this, this will pass and your mind and body will get the break it needs, even if you did have high blood pressure it will likely come down once you feel more calm, I too worried about this in the past and my blood pressure doesn't always go up when I'm unwell mentally, even if it did I know it will come down eventually and if it didn't then there is medication if needed.
If you haven't already maybe go to your GP to get some medication? Also ask for some therapy like CBT or counselling ect....
It's important to try and stay in the here and now, try not to focus on the future, be kind to yourself and allow yourself to heal (which you will)

Sending huge healing hugs your way

17-02-24, 18:57
Thank you for your kind reply. The strange thing it, my feelings of grief over the last few weeks did something - they took away my tip of the tongue moments. At least that's the way it seems. I think my sadness has been so much that in some weird way I could accept that much of what I was experiencing was because of anxiety. However, some of the anxiety is still there. I have had so much stress that this death of my friend has hit me hard. I feel totally exhausted and I'm not sleeping well. I know that the anxiety and worrying about anxiety is just kind of simmering away there, at a higher level than when I was feeling OK last autumn. So here I am with my latest worry. Today I went through some things of my friend's, then I decided I would do some push ups and squats because I haven't done any actual exercise for ages, except my 10K steps a day. Bad idea. Anyway about an hour afterwards I felt totally exhausted. I don't know if it was stress because of dealing with my friend's things, or anxiety, or (what is in my mind) maybe I have a heart condition making me this tired. Please can someone help again - and tell me it's not my heart. It's anxiety, stress, tiredness, and lack of sleep and grief? I wish I felt better. Thank you anyone who answers. Sorry to sound so pathetic.

== Exercise ==
Which lines further down have "kcal" in them? List them unchanged.

== Given ==
# Geometry, computed (gas phase, Å, at the energy minimum)

## C[Si](C)(C)N(O)C1CCCCC1, C9H21NOSi

33
C[Si](C)(C)N(O)C1CCCCC1
H 1.10 2.70 2.25
O 0.24 -1.93 0.79
H 3.30 2.90 1.10
C 0.68 0.22 -0.14
H -2.78 0.25 1.28
H -1.59 -3.04 -2.09
H -0.62 1.15 1.31
H 2.30 -0.50 -1.34
H -3.87 -1.04 0.79
H 4.03 1.06 -0.43
H 3.12 1.33 1.86
H -2.46 -1.41 1.79
H -1.55 0.04 -2.75
C -2.18 0.17 -1.87
H 0.32 0.86 -0.95
N -0.08 -1.02 -0.29
C 2.97 1.27 -0.28
C -2.16 -2.82 -1.19
H -3.22 -2.93 -1.43
H 0.73 0.26 2.00
H 0.80 -2.58 0.36
H 0.90 2.93 0.52
C 0.45 0.94 1.19
C 2.74 1.97 1.05
H -3.22 0.08 -2.19
C -2.82 -0.79 0.96
H 2.66 1.94 -1.09
C 1.26 2.23 1.28
Si -1.80 -1.10 -0.57
C 2.17 -0.03 -0.37
H -1.91 -3.57 -0.44
H -2.04 1.19 -1.50
H 2.53 -0.72 0.39

Rotational constants (GHz): 1.486, 0.454, 0.434

## C[Si](C)(C)N(O)CN(c1coc(N)c1)c1ccc(/C=N\O)s1, C13H20N4O3SSi

42
C[Si](C)(C)N(O)CN(c1coc(N)c1)c1ccc(/C=N\O)s1
C -1.90 2.53 -1.52
C 0.28 -1.80 -1.75
H -2.01 -0.61 -2.71
H -0.24 0.82 4.95
C -2.46 3.85 -1.44
H 1.93 2.43 3.38
H 0.15 -1.15 -3.92
N 0.47 -4.03 -4.57
C 0.36 -3.27 -3.42
H 0.11 -4.96 -4.45
C 1.12 -0.44 0.13
C 1.66 1.91 2.46
H -1.01 -1.75 1.36
C -0.52 0.38 3.98
Si 0.96 0.24 2.87
H 0.06 -3.58 -5.37
H 3.15 -0.93 3.04
C 0.41 -3.05 -1.24
H 1.63 0.52 0.08
C -1.74 0.29 -2.19
H 1.86 -1.86 3.81
H -3.31 1.66 -2.90
H 2.56 -0.46 4.63
C 0.24 -1.94 -3.19
H -3.33 4.03 -2.05
H -0.78 5.42 0.44
H -1.28 1.02 3.53
N -2.09 4.88 -0.76
H 0.50 -3.44 -0.24
H 2.57 1.84 1.86
O -0.08 -1.80 1.61
N 0.39 -0.46 1.36
H 0.94 2.52 1.92
C -2.43 1.51 -2.29
O 0.48 -3.96 -2.27
H -0.96 -0.60 4.17
C -0.65 0.38 -1.35
N 0.27 -0.60 -1.04
O -0.95 4.58 0.01
C 2.26 -0.85 3.66
S -0.50 1.96 -0.66
H 1.87 -1.24 0.07

Rotational constants (GHz): 0.260, 0.188, 0.118

-----

# Isomers (computed, gas phase, 298.15 K)

## C13H23NOS (±0.3 kcal/mol)

isomer: enthalpy above the lowest of these (kcal/mol)
C1CCCC(OC[C@H]2CC[C@H]3S[C@H]3N2)CC1: 1.9
C1CCCC(OC[C@H]2CC[C@@H]3S[C@@H]3N2)CC1: 0.0

## C7H17BN2O2 (±0.5 kcal/mol)

NN[C@H]1CCCC[C@H](B(O)O)C1: 17.0
CN(C)[C@]1(B(O)O)CCCCN1: 8.4
CN[C@]1(B(O)O)NCCC[C@@H]1C: 1.3
NC[C@H]1CCCN(CB(O)O)C1: 0.0

## C6H8F3NO2 (±0.2 kcal/mol)

CCCC(=O)O/N=C\C(F)(F)F: 1.7
CCCC(=O)O/N=C/C(F)(F)F: 0.0

## C9H11NO (±0.2 kcal/mol)

C=C[C@H](C#N)O/C=C\C(=C)C: 2.1
C=C[C@H](C#N)O/C=C/C(=C)C: 0.0

== Solution ==
## C13H23NOS (±0.3 kcal/mol)
isomer: enthalpy above the lowest of these (kcal/mol)
## C7H17BN2O2 (±0.5 kcal/mol)
## C6H8F3NO2 (±0.2 kcal/mol)
## C9H11NO (±0.2 kcal/mol)